To do.
Count the lines further down that hold "group".

Input.
+++
## Relaxed crystal structure (computed, from a machine-learned potential, ±0.7 kcal/mol per atom)

MgWAs2O7
Space group P2_1/c (No. 14), 44 atoms in the conventional cell
Cell: a = 6.554 Å, b = 9.950 Å, c = 10.143 Å, β = 111.76 °
Mg ×4 at 0.3786 0.0568 0.3453; neighbours 5 O at 1.97–2.16 Å
As ×4 at 0.4383 0.7322 0.3630; neighbours 3 O at 1.71–1.85 Å
As ×4 at 0.0357 0.6707 0.5465; neighbours 3 O at 1.73–1.82 Å
W ×4 at 0.8518 0.8950 0.2964; neighbours 5 O at 1.73–2.14 Å
O ×4 at 0.8339 0.6950 0.6286; neighbours 1 As at 1.82 Å, 1 W at 1.89 Å
O ×4 at 0.3696 0.4990 0.2224; neighbours 1 W at 1.73 Å, 1 Mg at 2.09 Å
O ×4 at 0.4861 0.8785 0.4575; neighbours 1 As at 1.71 Å, 2 Mg at 1.97–2.08 Å
O ×4 at 0.2752 0.8176 0.1949; neighbours 2 As at 1.73–1.85 Å
O ×4 at 0.9492 0.9898 0.7128; neighbours 1 W at 1.76 Å, 1 Mg at 2.06 Å
O ×4 at 0.6687 0.7813 0.8046; neighbours 1 As at 1.82 Å, 1 W at 2.14 Å, 1 Mg at 2.16 Å
O ×4 at 0.0203 0.6597 0.9824; neighbours 1 As at 1.80 Å, 1 W at 1.88 Å
Volume 153.6 Å³ per formula unit, formation energy -494 kcal/mol
+++

Result.
1